Tuesday 18 April 2017

Rio de Janeiro - Day 2

This morning started off early with toast for breakfast, meeting our tour guide Neyla and then heading off for our first stop, Christ the Redeemer. When we were heading up there, via the tram service, it looked very cloudy and not too impressive but, when we did get up there the cloud had miraculously disappeared. Also while we were up there we saw the bays bellow and some of the country clubs littered around further inland, it had great views and even when the cloud was there we could see the statue. These are the photos we took,some are cheesy, I know.

Next comes simulation data. The text continues afterwards.
____________
# Computed geometry (isolated molecules, Å, at the energy minimum)

## C[Si](C)(C)/C(=C\C1CCC1)C1CC1, C12H22Si

35
C12H22Si
H 4.57 -1.67 -0.87
H -1.86 1.48 -2.20
H 0.82 -0.45 2.61
H -0.43 0.27 3.62
C 2.55 -1.85 0.12
H -1.12 -0.70 -3.15
H -2.84 -0.94 -0.59
H 2.29 -2.66 -0.56
H -0.75 -1.23 2.76
C -2.75 1.02 1.57
H -2.87 1.62 2.48
Si -0.94 0.71 1.25
H -2.81 -1.36 -3.01
H -3.58 0.86 -2.09
H -3.22 1.55 0.75
C -2.52 0.64 -2.07
H 0.39 -1.30 -1.76
C 3.82 -1.11 -0.33
H 2.76 -0.52 -2.15
C -2.06 -0.69 -2.62
H 1.70 0.08 0.65
C -0.78 -0.25 -0.37
H -3.29 0.08 1.72
C -2.04 -0.45 -1.14
C 1.73 -0.58 -0.22
H -0.16 2.93 2.04
H 0.99 2.26 0.89
H 4.30 -0.60 0.51
H 2.49 -2.22 1.15
C -0.25 -0.26 2.69
C -0.07 2.37 1.11
C 2.91 -0.15 -1.13
C 0.39 -0.73 -0.83
H 3.17 0.90 -1.17
H -0.52 2.97 0.32

Rotational constants (GHz): 0.840, 0.493, 0.371

## C=C(C#N)CO/C=C\C#CC, C9H9NO

20
C9H9NO
H 0.82 -3.23 1.71
C 0.94 1.34 1.32
C -0.74 0.29 -1.39
C 0.29 -1.20 1.53
H -2.72 0.95 -1.14
C -0.07 -2.60 1.68
C 1.12 2.14 0.25
H -1.40 2.26 -1.11
H 1.30 -0.16 -0.94
H 1.38 3.18 0.41
H -0.62 -2.76 2.61
H -0.69 -2.93 0.85
C 0.59 -0.03 1.39
C 0.74 0.58 -1.50
N -1.33 -2.23 -1.61
O 1.05 1.89 -1.08
H 1.07 1.84 2.27
C -1.10 -1.09 -1.51
C -1.68 1.22 -1.21
H 1.04 0.53 -2.54

Rotational constants (GHz): 1.325, 1.031, 0.669

## COCCN(C=O)CS(C)(=O)=O, C6H13NO4S

25
C6H13NO4S
C 1.15 -1.59 -1.56
H -0.43 0.57 -3.19
S -0.96 0.98 -0.94
H 1.71 -0.52 2.61
H 2.14 -2.00 -1.34
H 1.94 -2.04 0.76
H -2.20 0.65 -2.91
H -1.24 2.15 -2.90
H 0.32 -2.24 1.44
C -0.11 1.48 2.58
N 0.42 -1.34 -0.44
C -1.24 1.08 -2.68
C 0.97 -1.56 0.89
C 1.14 -0.29 1.70
H 0.45 1.47 3.53
H -1.14 1.77 2.77
O -0.14 0.18 2.02
H 1.69 0.46 1.12
O -2.12 1.48 -0.27
H -1.40 -1.30 -1.44
O 0.74 -1.39 -2.69
C -0.90 -0.81 -0.60
O 0.34 1.54 -0.67
H 0.35 2.19 1.89
H -1.47 -0.92 0.32

Rotational constants (GHz): 1.030, 0.837, 0.535

## O=C[C@@H]1CNC[C@H](NC(F)(F)F)C1, C7H11F3N2O

24
C7H11F3N2O
H -2.01 0.18 0.89
F 1.70 1.91 -2.53
F 1.30 3.27 -0.93
N 1.80 1.07 -0.45
H 1.01 -1.34 -1.17
H -2.55 -1.56 2.58
F 3.30 2.54 -1.21
H -2.38 -2.09 0.05
O -0.76 -1.14 3.38
H -1.78 -0.59 -1.64
H 0.22 0.89 1.74
C -1.54 -1.12 2.46
C 0.25 -0.59 -1.38
N -1.06 -1.22 -1.31
H 2.19 1.25 0.47
C 0.14 0.07 1.02
C -1.24 -0.56 1.10
C 2.02 2.18 -1.27
H 0.41 -0.24 -2.40
C 0.43 0.56 -0.39
H -0.28 1.36 -0.64
C -1.37 -1.67 0.04
H 0.89 -0.67 1.31
H -0.68 -2.48 0.29

Rotational constants (GHz): 1.518, 0.400, 0.345

## NCCSc1sncc1OC(=O)c1ccccc1, C12H12N2O2S2

30
C12H12N2O2S2
C -1.97 1.32 0.42
S 2.74 1.41 -1.29
H -4.67 -1.44 0.72
H 3.66 -0.69 -2.01
H 1.63 -1.96 -2.47
C -4.27 0.62 0.23
H -2.29 -1.95 1.25
C 1.96 0.51 1.26
C 2.72 -0.17 -2.20
N 0.29 -0.39 -2.25
O 0.16 -1.44 1.46
H -0.50 -0.98 -2.03
H 0.19 0.46 -1.71
C -2.59 -0.96 0.93
S 4.44 0.49 1.08
N 3.82 -0.02 2.52
C -3.29 1.61 0.12
H 1.59 -1.36 -0.82
H -1.21 2.08 0.34
H 2.69 0.13 -3.25
H 1.93 -0.27 3.34
H -3.57 2.60 -0.19
C 2.51 0.04 2.48
H -5.30 0.85 0.00
C -3.91 -0.67 0.63
C -1.62 0.03 0.82
C -0.22 -0.34 1.14
C 1.54 -1.06 -1.88
C 2.93 0.81 0.34
O 0.62 0.73 1.02

Rotational constants (GHz): 0.651, 0.223, 0.194

* * *

**Interaction energies of [C-]#N and S=C=S, N···S (computed, isolated molecules, molecules kept rigid in the shapes that they have in contact, zero with the same shapes far apart, ±0.1 kcal/mol)**

| distance (Å) | interaction energy (kcal/mol) |
| --- | --- |
| 2.44 | -5.7 |
| 2.64 | -8.6 |
| 2.84 | -9.3 |
| 3.04 | -8.9 |
| 3.24 | -8.1 |
| 3.54 | -6.6 |
| 3.84 | -5.2 |
| 4.34 | -3.5 |
| 4.84 | -2.4 |
| 5.84 | -1.2 |
____________

This is Copocobana Beach which has lots of volleyball nets, exercise stations, underground changing rooms and sand castles which people build for a living

Christ the Redeemer Statue

Next we headed off to the Maracana Football Stadium to take some photos.  It seats 100,000 people and also hosted the opening and closing ceremonies of the Olympics,  Then we went on to the very multi-functional runway that is used for Carnaval one of the biggest annual celebrations in Brazil. In the "Off Season" it can be used as a set of classrooms (inside the hollow stands), corporate offices, the list goes on. While we were there we dressed up in typical costumes worn by parade goers, mine was reminiscent of a glittery Uncle Sam, mum's was just gold and glittery and dad's was... I don't know what to call it, you can decide for yourself. Anyway, here are the photos of that excursion.

We then moved on to the Santa Teresa artisan area where we stopped in at a big mansion previously owned by a high society and then an art collector which gave us views of the harbor, bridge and monkeys in the trees above us. We ate traditional cheese bread balls which were delicious and I had a bowl of frozen acai sorbet (which is an amazon rainforest berry full of antioxidants).

Also in this town area were the Escadaria Selaron steps which are famously covered in tiles due to an old man wanting to bring colour to the neighborhood (the other main attraction in Santa Teresa area is the half-hourly tram service the runs around the small town.). Here are the photos we took.

The piece is interrupted here by numbers from a calculation:
+++
# Conformers (calculated, gas phase, atoms numbered as in the SMILES, hydrogens last, machine-learned potential, ±0.1 kcal/mol)

## c1ncc2ccc(CCC[C@@H]3CCC[C@H]4CC[C@H]4C3)cc2n1

conformer: shape | relative energy (kcal/mol)
1: C6-C7-C8-C9 69°; C7-C8-C9-C10 60°; C8-C9-C10-C11 61°; C9-C10-C11-C12 -176° | 0.00
2: C6-C7-C8-C9 77°; C7-C8-C9-C10 -178°; C8-C9-C10-C11 -172°; C9-C10-C11-C12 -63° | 0.67
3: C6-C7-C8-C9 -58°; C7-C8-C9-C10 -51°; C8-C9-C10-C11 -55°; C9-C10-C11-C12 -57° | 0.69
4: C6-C7-C8-C9 -101°; C7-C8-C9-C10 62°; C8-C9-C10-C11 -176°; C9-C10-C11-C12 -70° | 0.83
5: C6-C7-C8-C9 71°; C7-C8-C9-C10 62°; C8-C9-C10-C11 -178°; C9-C10-C11-C12 -61° | 1.67

## c1ncc2ccc3c(c2n1)CCCC3

conformer: shape; relative energy (kcal/mol)
1: differs in other angles; 0.00
2: differs in other angles; 3.11


Distorted molecules, calculated positions (Å), relaxed positions (Å), forces (kcal/mol/Å, ±0.2) and work on the way back, half of force times distance (kcal/mol). Atoms in the order of the SMILES, hydrogens last

**C[S@@](=O)[C@@H]1CC[C@@H](c2ccc([N+](=O)[O-])cc2)C1=O**

atom x y z x0 y0 z0 Fx Fy Fz work
C1 1.831 -4.549 1.187 1.860 -4.545 1.204 34.8 5.9 18.6 0.7
S2 2.305 -2.807 1.121 2.300 -2.804 1.126 0.7 -11.8 2.5 0.0
O3 2.831 -2.587 -0.244 2.829 -2.566 -0.239 0.4 3.6 -3.2 0.0
C4 0.607 -2.162 1.131 0.590 -2.158 1.106 -0.2 -5.6 -30.7 0.4
C5 -0.180 -2.543 -0.154 -0.188 -2.547 -0.151 -15.1 13.5 16.3 0.1
C6 -0.850 -1.224 -0.658 -0.829 -1.239 -0.640 45.6 -18.8 23.2 0.8
C7 0.239 -0.189 -0.292 0.221 -0.172 -0.305 -14.3 10.0 -15.5 0.3
C8 -0.236 1.248 -0.412 -0.232 1.251 -0.391 -4.0 -16.6 53.5 0.5
C9 0.159 2.068 -1.412 0.164 2.049 -1.465 44.9 -14.5 -78.6 2.3
C10 -0.268 3.359 -1.591 -0.280 3.358 -1.585 -27.5 32.1 27.2 0.2
C11 -1.129 3.878 -0.612 -1.123 3.858 -0.607 3.8 -38.4 10.6 0.4
N12 -1.614 5.228 -0.714 -1.597 5.243 -0.720 13.2 25.2 -8.9 0.3
O13 -1.207 5.902 -1.664 -1.223 5.894 -1.685 -6.9 -7.3 4.6 0.0
O14 -2.330 5.664 0.172 -2.340 5.661 0.156 -6.6 -2.8 2.0 0.0
C15 -1.538 3.084 0.495 -1.532 3.099 0.478 -6.7 28.8 -13.4 0.3
C16 -1.069 1.798 0.592 -1.080 1.792 0.579 3.4 -13.6 -13.6 0.1
C17 0.723 -0.678 1.076 0.707 -0.632 1.061 -12.0 43.3 -3.5 1.1
O18 1.034 0.051 1.989 1.093 0.052 1.972 3.7 -10.4 -1.1 0.1
H19 1.345 -4.734 2.138 1.345 -4.745 2.142 -3.4 -2.9 2.2 0.0
H20 1.234 -4.797 0.349 1.241 -4.801 0.347 -13.6 -5.0 -17.3 0.0
H21 2.800 -5.081 1.152 2.795 -5.098 1.167 -13.4 2.9 -0.2 0.0
H22 0.172 -2.420 2.069 0.132 -2.451 2.052 -9.3 -9.4 16.0 0.2
H23 0.523 -2.875 -0.887 0.517 -2.901 -0.906 11.0 -6.4 -12.4 0.2
H24 -0.920 -3.313 0.021 -0.921 -3.327 0.038 -0.3 -5.0 1.9 0.1
H25 -1.062 -1.273 -1.697 -1.070 -1.264 -1.700 -4.5 1.9 -19.6 0.1
H26 -1.739 -1.051 -0.106 -1.748 -1.026 -0.090 -20.6 7.8 10.7 0.3
H27 1.076 -0.346 -0.980 1.081 -0.333 -0.967 1.6 -1.0 0.2 0.0
H28 0.826 1.676 -2.245 0.828 1.641 -2.215 -17.8 6.9 29.9 0.3
H29 0.015 4.004 -2.409 0.017 3.987 -2.409 3.2 -4.9 -1.3 0.0
H30 -2.245 3.516 1.216 -2.183 3.533 1.220 12.0 -6.1 -7.6 0.3
H31 -1.370 1.169 1.408 -1.378 1.194 1.428 -2.3 -1.2 7.2 0.1

Sum of the work: 9.3 kcal/mol. Energy above the relaxed shape: 9.3 kcal/mol

**C[S@@](=O)[C@@H](O)CC(=O)Cc1ccco1**

atom x y z x0 y0 z0 Fx Fy Fz work
C1 -3.635 2.096 1.017 -3.635 2.096 1.017 1.3 0.3 0.9 0.0
S2 -2.702 0.801 0.202 -2.702 0.801 0.202 1.5 -0.8 -2.6 0.0
O3 -2.289 1.315 -1.133 -2.289 1.315 -1.133 -0.8 -0.2 0.3 0.0
C4 -1.219 0.959 1.292 -1.219 0.959 1.292 -7.5 -5.8 18.1 0.0
O5 -1.518 0.447 2.554 -1.518 0.447 2.554 -9.5 2.4 8.5 0.0
+++


Driving down to our next stop we stopped and looked at an optical illusion in a building directly opposite us making a hole in the building look like a cross or a t, if we looked just to the left of it we could see Christ the Redeemer with his arms out in, you guessed it a cross. After a few minutes of driving we reached our next stop. the Metropolitan Cathedral or the Cathedral of St. Sebastian. We went inside and looked at all of the stained glass and then the concrete exterior making it look like a fortress before moving on deeper into downtown Rio.  Here is what we saw.

We walked around downtown Rio stopping in a few open squares before making our way into Confeitaria Colombo (a very old cafe with the interior kept in the same style.) where we ordered some pastries both savory and sweet, thanks to Neyla's connections there were no lines of waiting for us. It was very nice food and it only seemed fitting we walk it off, on our way back to the car we passed through some busy flea markets selling souvenirs and pretty much anything else under the sun. Here are the photos of downtown and the old fashioned cafe.

Colombo Cafe Break

Next was Sugarloaf Mountain. You might have seen it in a James Bond movie where there was a big fight scene on top of the cable car,  We started at the bottom, got tickets to go up the top (My ticket had to be an adult one as I had no Student I.D even though to get an adult ticket you had to be 22 years old, I took it as a compliment). The cable car system was in two parts, from the the ground to the midway point, then from there to Sugarloaf Mountain. Both were fast and at the midway point we were shocked to discover the first type of cable car used to scale the mountain was small and wooden with no windows. Something I wouldn't dare ride. After we took some photos (below) we headed back down and made our way back to the hotel.

View of Copocobana beach
View of Ipanema

It was an amazing day of sightseeing which I didn't expect. If you are ever in Rio (unlikely I know but still) go to Neyla's TripAdviser page here: Link  A bit later we went downstairs to the restaurant on the ground floor of the hotel (Quiteria) which was very nice, headed up and here I am. Tomorrow we do a food tour of Rio de Janeiro which should be interesting, but, until then, goodbye.

Joseph Hewson


  1. Just seen the photos large scale and loved them all - the samba outfits, the tiled steps photo I love especially. Joey I m not sure what your career intentions are - a missioner or a budding banksie or graffiti artist whatever the trip looks fantastic and so very different and relaxing but fun. I love the photo on the tiled steps too but the cable car looks awfully scary. I admire your steely nerves. Keep the blog coming thoroughly enjoying your comments and photos.You all look so well and happy.

(calculated results from elsewhere)
'''
**Enthalpies of isomers (calculated, isolated molecules, 298.15 K)**

C10H19NO2S (±1 kJ/mol)

isomer: relative enthalpy (kJ/mol)
NS(=O)(=O)[C@@H]1CC[C@@H]2CCCCC[C@@H]21: 14
NS(=O)(=O)[C@@H]1CC[C@H]2CCCCC[C@@H]21: 15
NS(=O)(=O)[C@@H]1CC[C@@H]2CCCCC[C@H]21: 1
NS(=O)(=O)[C@@H]1CC[C@H]2CCCCC[C@H]21: 0

C7H12O2 (±0.8 kJ/mol)

CC[C@@H]1C[C@H](C)C(=O)O1: 0
CC[C@@H]1C[C@@H](C)C(=O)O1: 3

C10H21NOSi (±1 kJ/mol)

CO/C(C[Si](C)(C)C)=N/CC1CC1: 0
CO/C(C[Si](C)(C)C)=N\CC1CC1: 18

C9H19FOSi (±0.9 kJ/mol)

C[Si](C)(C)[C@@H]1[C@@H](CO)CC[C@@H]1F: 0
C[Si](C)(C)[C@@H]1[C@@H](CO)CC[C@H]1F: 2
C[Si](C)(C)[C@@H]1[C@H](CO)CC[C@@H]1F: 7
C[Si](C)(C)[C@@H]1[C@H](CO)CC[C@H]1F: 13

C12H12ClNO3 (±3 kJ/mol)

O=C1NC(=O)[C@@H](c2ccc(Cl)cc2)[C@@H]1CCO: 0
CC(=O)CCC(=O)O/N=C/c1ccc(Cl)cc1: 211
C=C(CO/C=C\CCl)c1ccc([N+](=O)[O-])cc1: 487

C7H15NO (±0.8 kJ/mol)

CC(C)C/N=C\CCO: 28
CC(C)C/N=C/CCO: 0

C9H13NO3 (±1 kJ/mol)

C=C(C)[C@@H]1C(=O)NC(=O)[C@H]1COC: 0
C=C(C)[C@@H]1C(=O)NC(=O)[C@@H]1COC: 11

C9H12N4O3 (±3 kJ/mol)

Nc1ccc(CNC(=O)[C@@H](N)[N+](=O)[O-])cc1: 256
O=C(O)[C@@]1(NO)CCNc2nccnc2C1: 167
COC(=O)N1CCCc2nnc(OC)nc21: 135
CC(=O)Nc1cc(C(C)C)nc([N+](=O)[O-])n1: 246
CO[C@@H]1CCN[C@@H]1C(=O)Oc1ccnnn1: 314
Nc1ccc([C@@H](N)C(=O)NC[N+](=O)[O-])cc1: 255
COC(=O)c1nc(C(N)=O)cc(N(C)C)n1: 0
NC(=O)N[C@@H](C=O)c1cncnc1CCO: 28

-----

## Geometry of O[C@@H]1CCCC[C@@H]2[C@@H](CN3CCCNC3)CCC[C@H]3CCCN[C@]312, C20H37N3O (calculated, gas phase, Å, at the energy minimum)

61
O[C@@H]1CCCC[C@@H]2[C@@H](CN3CCCNC3)CCC[C@H]3CCCN[C@]312
C 2.348 4.145 1.840
H 0.072 -3.819 0.239
O -3.420 -2.180 -0.887
C 1.944 -0.921 0.531
C -3.370 -0.849 1.826
H -0.534 -0.983 1.458
N 1.828 3.811 -0.501
C -3.056 0.362 0.956
H 1.159 1.145 2.147
H -3.113 -0.629 2.866
H -1.121 -3.825 -2.020
H 1.814 4.206 -1.431
H -3.227 -1.411 -1.456
N 2.522 1.890 0.778
H -3.435 0.175 -0.047
H 2.840 4.800 2.562
C 3.039 2.781 1.816
H -1.293 1.168 1.861
C 1.176 1.400 1.082
C -0.595 -0.378 0.557
H 0.752 -1.491 -1.577
H -3.616 1.219 1.338
C -1.261 -2.145 -3.388
H -3.367 -2.988 1.588
H 4.105 2.929 1.617
H 2.584 -1.001 -0.351
H 1.834 5.690 0.411
C 1.478 -2.319 0.930
C -2.683 -2.157 1.403
H -2.317 -2.416 -3.386
H 2.217 1.921 -1.287
H -1.737 -0.066 -3.709
H 1.481 -3.633 -0.770
C 2.599 2.568 -0.499
H -4.449 -0.997 1.803
H 0.857 0.433 -0.782
H 0.435 2.183 0.916
H -0.884 -2.305 -4.398
H -1.807 -2.358 2.023
H 3.665 2.754 -0.693
C 0.746 -3.072 -0.186
C -2.275 -2.274 -0.064
H 3.450 4.996 0.205
C 0.006 -2.180 -1.177
C -0.493 -3.005 -2.368
H -1.891 -3.291 -0.171
C -1.584 0.755 0.893
C -1.141 -0.676 -3.030
H 1.306 4.035 2.145
H 2.355 -2.897 1.228
H 0.856 -2.261 1.825
H 2.953 2.278 2.779
H 0.380 -3.463 -2.837
N -1.664 -0.464 -1.680
H -1.604 0.513 -1.436
C -1.120 -1.305 -0.581
H 2.594 -0.538 1.317
H -0.098 -0.351 -3.137
H -1.476 1.586 0.186
C 0.835 0.143 0.274
C 2.401 4.761 0.449

Rotational constants (GHz): 0.393, 0.153, 0.144

-----

## Computed geometry and vibrations (isolated molecules, Å, at the energy minimum)

### C=C[C@@H](CC(=O)O)OC/C=C/COC, C10H16O4

30
C=C[C@@H](CC(=O)O)OC/C=C/COC C10H16O4
C 3.729 -2.264 1.341
C 2.455 -2.462 1.013
C 1.439 -1.406 0.686
C 2.013 0.006 0.607
C 0.892 0.997 0.441
O 0.091 1.241 1.316
O 0.840 1.537 -0.774
O 0.859 -1.738 -0.577
C -0.513 -2.122 -0.539
C -1.396 -0.964 -0.178
C -1.880 -0.114 -1.082
C -2.575 1.149 -0.699
O -1.795 2.244 -1.180
C -2.341 3.483 -0.770
H 4.161 -1.276 1.408
H 4.380 -3.100 1.551
H 2.072 -3.475 0.945
H 0.664 -1.414 1.459
H 2.524 0.238 1.540
H 2.710 0.069 -0.225
H -0.033 1.976 -0.864
'''

  2. Spectacular blog entries and photos again Joseph. Hilarious costumes, you all look like you are out of an animated children's film. Lovely photos of you all too. There is no way on earth you could get me into that cable car!!
